Exercise.
Give each line further on that contains "Cs2Se".

Given.
Relaxed crystal structures (computed, ±0.05 eV/atom)

### OsN2
Space group Amm2 (No. 38), 6 atoms in the conventional cell
Cell: a = 3.662 Å, b = 2.695 Å, c = 5.790 Å
Os ×2; neighbours 6 N at 2.10 Å, 2 Os at 2.70 Å
N ×4; neighbours 1 N at 1.37 Å, 3 Os at 2.10 Å
Volume 28.6 Å³ per formula unit, formation energy 1.045 eV/atom

### OsN
Space group Pmn2_1 (No. 31), 4 atoms in the conventional cell
Cell: a = 2.744 Å, b = 3.708 Å, c = 4.213 Å
Os ×2; neighbours 4 N at 1.99–2.08 Å
N ×2; neighbours 4 Os at 1.99–2.08 Å
Volume 21.4 Å³ per formula unit, formation energy 0.540 eV/atom

### OsN
Space group Cmc2_1 (No. 36), 16 atoms in the conventional cell
Cell: a = 2.733 Å, b = 12.566 Å, c = 4.804 Å
Os ×4; neighbours 2 N at 2.04 Å, 2 Os at 2.58 Å
Os ×4; neighbours 4 N at 2.05–2.16 Å
N ×4; neighbours 1 N at 1.41 Å, 3 Os at 2.04–2.06 Å
N ×4; neighbours 1 N at 1.41 Å, 3 Os at 2.05–2.16 Å
Volume 20.6 Å³ per formula unit, formation energy 0.703 eV/atom

### OsN2
Space group P6/mmm (No. 191), 3 atoms in the conventional cell
Cell: a = 2.782 Å, c = 4.953 Å
Os ×1; neighbours 2 N at 1.91 Å
N ×2; neighbours 1 N at 1.14 Å, 1 Os at 1.91 Å
Volume 33.2 Å³ per formula unit, formation energy 0.499 eV/atom

### OsN2
Space group Amm2 (No. 38), 6 atoms in the conventional cell
Cell: a = 3.780 Å, b = 3.181 Å, c = 4.740 Å
Os ×2; neighbours 6 N at 2.08–2.21 Å
N ×4; neighbours 1 N at 1.31 Å, 3 Os at 2.08–2.21 Å
Volume 28.5 Å³ per formula unit, formation energy 1.076 eV/atom

### OsN2
Space group Fm-3m (No. 225), 12 atoms in the conventional cell
Cell: a = 4.833 Å
Os ×4; neighbours 8 N at 2.09 Å
N ×8; neighbours 4 Os at 2.09 Å
Volume 28.2 Å³ per formula unit, formation energy 1.233 eV/atom
Same arrangement of atoms: HfO2, NiSi2, TiF2, Cs2Se

Solution.
Same arrangement of atoms: HfO2, NiSi2, TiF2, Cs2Se